== Input ==
=====
# Relaxed crystal structures (calculated, ±5 kJ/mol per atom)

### WSi3
Space group C2/m (No. 12), 16 atoms in the conventional cell
Cell: a = 6.404 Å, b = 7.891 Å, c = 5.236 Å, β = 120.66 °
Si ×8 at 0.4723 0.2983 0.2518; neighbours 2 Si at 2.44–2.49 Å, 3 W at 2.56–2.65 Å
Si ×4 at 0.6925 0.0000 0.2953; neighbours 3 W at 2.45–2.63 Å, 2 Si at 2.49 Å
W ×4 at 0.2717 0.0000 0.1836; neighbours 9 Si at 2.45–2.65 Å, 2 W at 3.00–3.11 Å
Volume 56.9 Å³ per formula unit, formation energy 43 kJ/mol

### ZrW4Si
Space group F-43m (No. 216), 24 atoms in the conventional cell
Cell: a = 7.456 Å
Zr ×4 at 0.7500 0.7500 0.7500; neighbours 12 W at 3.09 Å, 4 Si at 3.23 Å
Si ×4 at 0.5000 0.0000 0.0000; neighbours 12 W at 3.09 Å, 4 Zr at 3.23 Å
W ×16 at 0.3745 0.8745 0.6255; neighbours 6 W at 2.63–2.65 Å, 3 Si at 3.09 Å, 3 Zr at 3.09 Å
Volume 103.6 Å³ per formula unit, formation energy 212 kJ/mol
Same arrangement of atoms: HoCu4Ag, UPt4Au, YErAl4, YbLuAl4

### Y3Si
Space group Pm-3m (No. 221), 4 atoms in the conventional cell
Cell: a = 4.628 Å
Y ×3 at 0.0000 0.5000 0.5000; neighbours 14 Y at 3.27–4.63 Å, 4 Si at 3.27 Å
Si ×1 at 0.0000 0.0000 0.0000; neighbours 12 Y at 3.27 Å
Volume 99.1 Å³ per formula unit, formation energy -88 kJ/mol
Same arrangement of atoms: Th3B, Ce3Al, Sm3Np, Hf3Ag

### YSi3
Space group I4/mmm (No. 139), 32 atoms in the conventional cell
Cell: a = 7.174 Å, c = 10.786 Å
Y ×4 at 0.0000 0.0000 0.8292; neighbours 12 Si at 2.99–3.24 Å, 5 Y at 3.68 Å
Y ×4 at 0.0000 0.5000 0.7500; neighbours 12 Si at 2.97–3.01 Å, 4 Y at 3.69 Å
Si ×8 at 0.0000 0.3282 0.0000; neighbours 5 Si at 2.47–2.56 Å, 4 Y at 2.97–2.99 Å
Si ×16 at 0.3136 0.3136 0.8879; neighbours 3 Si at 2.42–2.56 Å, 4 Y at 3.01–3.24 Å
Volume 69.4 Å³ per formula unit, formation energy -134 kJ/mol
Same arrangement of atoms: CaSi3, HoSi3

---

# Relaxed crystal structure (±0.05 eV per atom)

### Y5Si4
Space group Pnma (No. 62), 36 atoms in the conventional cell
Cell: a = 7.363 Å, b = 14.502 Å, c = 7.669 Å
Y ×8 at 0.1805 0.3768 0.1790; neighbours 6 Si at 2.84–3.01 Å, 10 Y at 3.38–4.04 Å
Y ×8 at 0.0246 0.4035 0.6813; neighbours 7 Si at 3.01–3.59 Å, 11 Y at 3.49–4.45 Å
Y ×4 at 0.3484 0.2500 0.5125; neighbours 6 Si at 2.88–3.28 Å, 8 Y at 3.38–3.51 Å
Si ×8 at 0.1495 0.5395 0.9716; neighbours 1 Si at 2.52 Å, 8 Y at 2.84–3.59 Å
Si ×4 at 0.9764 0.2500 0.3976; neighbours 1 Si at 2.53 Å, 8 Y at 2.88–3.28 Å
Si ×4 at 0.2310 0.2500 0.8717; neighbours 1 Si at 2.53 Å, 8 Y at 2.89–3.13 Å
Volume 204.7 Å³ per formula unit, formation energy -7.57 eV per formula unit
=====

== To do ==
Copy the lines above from the one with "Pm-3m (No." on.

== Result ==
Space group Pm-3m (No. 221), 4 atoms in the conventional cell
Cell: a = 4.628 Å
Y ×3 at 0.0000 0.5000 0.5000; neighbours 14 Y at 3.27–4.63 Å, 4 Si at 3.27 Å
Si ×1 at 0.0000 0.0000 0.0000; neighbours 12 Y at 3.27 Å
Volume 99.1 Å³ per formula unit, formation energy -88 kJ/mol
Same arrangement of atoms: Th3B, Ce3Al, Sm3Np, Hf3Ag

### YSi3
Space group I4/mmm (No. 139), 32 atoms in the conventional cell
Cell: a = 7.174 Å, c = 10.786 Å
Y ×4 at 0.0000 0.0000 0.8292; neighbours 12 Si at 2.99–3.24 Å, 5 Y at 3.68 Å
Y ×4 at 0.0000 0.5000 0.7500; neighbours 12 Si at 2.97–3.01 Å, 4 Y at 3.69 Å
Si ×8 at 0.0000 0.3282 0.0000; neighbours 5 Si at 2.47–2.56 Å, 4 Y at 2.97–2.99 Å
Si ×16 at 0.3136 0.3136 0.8879; neighbours 3 Si at 2.42–2.56 Å, 4 Y at 3.01–3.24 Å
Volume 69.4 Å³ per formula unit, formation energy -134 kJ/mol
Same arrangement of atoms: CaSi3, HoSi3

---

# Relaxed crystal structure (±0.05 eV per atom)

### Y5Si4
Space group Pnma (No. 62), 36 atoms in the conventional cell
Cell: a = 7.363 Å, b = 14.502 Å, c = 7.669 Å
Y ×8 at 0.1805 0.3768 0.1790; neighbours 6 Si at 2.84–3.01 Å, 10 Y at 3.38–4.04 Å
Y ×8 at 0.0246 0.4035 0.6813; neighbours 7 Si at 3.01–3.59 Å, 11 Y at 3.49–4.45 Å
Y ×4 at 0.3484 0.2500 0.5125; neighbours 6 Si at 2.88–3.28 Å, 8 Y at 3.38–3.51 Å
Si ×8 at 0.1495 0.5395 0.9716; neighbours 1 Si at 2.52 Å, 8 Y at 2.84–3.59 Å
Si ×4 at 0.9764 0.2500 0.3976; neighbours 1 Si at 2.53 Å, 8 Y at 2.88–3.28 Å
Si ×4 at 0.2310 0.2500 0.8717; neighbours 1 Si at 2.53 Å, 8 Y at 2.89–3.13 Å
Volume 204.7 Å³ per formula unit, formation energy -7.57 eV per formula unit